EbolaYesterday, during the day, over 20 members of the nongovernmental organizations “LGBT Forum Progress” and “LGBTIQ Social Center” have filed individual complaints in the basis of allegations of the existence of discrimination in the coffee shop “Banja” in Podgorica, to the Protector of human rights and freedoms of Montenegro Mr. Susko Bakovic.

EbolaZaštitniku ljudskih prava i sloboda Crne Gore Šućku Bakoviću tokom jučerašnjeg dana preko 20 članova nevladinih organizacija “LGBT Forum Progres” i “LGBTIQ Socijalni Centar”  podnijelo je pojedinačne pritužbe zbog navoda o postojanju diskriminacije u kafiću “Banja” u Podgorici.

 An independent journal “Vijesti” reported on the practice of this hospitality establishment, and it can be found on the following link :

Next comes numbers from a calculation. The piece continues afterwards.
**Bond strengths (computed, isolated molecules, 298.15 K, some bonds left out, from a machine-learned potential, ±1.9 kJ/mol)**

CC(Br)CC(N)=O

bond	radicals formed	bond dissociation enthalpy (kJ/mol)
C-Br	C[CH]CC(N)=O + [Br] (bromine atom)	297
C-C	[CH2]C(C)Br + N[C]=O	356
C-C	C[CH]Br + [CH2]C(N)=O	359
C-C	[CH3] (methyl radical) + NC(=O)C[CH]Br	377
C-H	CC(Br)[CH]C(N)=O + [H] (hydrogen atom)	393
C-H	C[C](Br)CC(N)=O + [H] (hydrogen atom)	406
C-N	CC(Br)C[C]=O + [NH2] (amino radical)	415
C-H	[CH2]C(Br)CC(N)=O + [H] (hydrogen atom)	418
N-H	CC(Br)CC([NH])=O + [H] (hydrogen atom)	471

c1cnnc(C2CC2)c1

bond	radicals formed	bond dissociation enthalpy (kJ/mol)
C-H	c1cnnc([C]2CC2)c1 + [H] (hydrogen atom)	426
C-H	[c]1ccc(C2CC2)nn1 + [H] (hydrogen atom)	457
C-H	[CH]1CC1c1cccnn1 + [H] (hydrogen atom)	460
C-H	[c]1ccnnc1C1CC1 + [H] (hydrogen atom)	464
C-H	[c]1cnnc(C2CC2)c1 + [H] (hydrogen atom)	465
C-C	[c]1cccnn1 + [CH]1CC1	469

NPCc1cccs1

bond	radicals formed	bond dissociation enthalpy (kJ/mol)
C-P	N[PH] + [CH2]c1cccs1	234
P-H	N[P]Cc1cccs1 + [H] (hydrogen atom)	321
N-P	[NH2] (amino radical) + [PH]Cc1cccs1	343
C-H	NP[CH]c1cccs1 + [H] (hydrogen atom)	359
N-H	[NH]PCc1cccs1 + [H] (hydrogen atom)	398
C-C	[CH2]PN + [c]1cccs1	438
C-H	NPCc1c[c]cs1 + [H] (hydrogen atom)	482
C-H	NPCc1[c]ccs1 + [H] (hydrogen atom)	484
C-H	NPCc1cc[c]s1 + [H] (hydrogen atom)	492

OCC=CC[SiH3]

bond	radicals formed	bond dissociation enthalpy (kJ/mol)
C-Si	[CH2]C=CCO + [SiH3]	303
C-O	[OH] (hydroxyl radical) + [CH2]C=CC[SiH3]	329
C-H	O[CH]C=CC[SiH3] + [H] (hydrogen atom)	335
C-H	OCC=C[CH][SiH3] + [H] (hydrogen atom)	361
Si-H	OCC=CC[SiH2] + [H] (hydrogen atom)	386
C-C	[CH2]O + [CH]=CC[SiH3]	410
C-C	[CH]=CCO + [CH2][SiH3]	416
O-H	[O]CC=CC[SiH3] + [H] (hydrogen atom)	442
C-H	OCC=[C]C[SiH3] + [H] (hydrogen atom)	449
C-H	OC[C]=CC[SiH3] + [H] (hydrogen atom)	460

CC(=O)Nc1nnon1

bond	radicals formed	bond dissociation enthalpy (kJ/mol)
C-C	[CH3] (methyl radical) + O=[C]Nc1nnon1	383
C-H	[CH2]C(=O)Nc1nnon1 + [H] (hydrogen atom)	411
C-N	CC([NH])=O + [c]1nnon1	500

CC(=O)ONCC#N

bond	radicals formed	bond dissociation enthalpy (kJ/mol)
N-O	CC([O])=O + N#CC[NH]	241
C-N	CC(=O)O[NH] + [CH2]C#N	274
C-O	C[C]=O (acetyl radical) + N#CCN[O]	300
C-H	CC(=O)ON[CH]C#N + [H] (hydrogen atom)	372
N-H	CC(=O)O[N]CC#N + [H] (hydrogen atom)	375
C-C	[CH3] (methyl radical) + N#CCNO[C]=O	404
C-H	[CH2]C(=O)ONCC#N + [H] (hydrogen atom)	414
C-C	[CH2]NOC(C)=O + [C]#N	476

* * *

**Calculated isomers of C10H12F3N4O3PS (isolated molecules, 298.15 K, machine-learned potential, ±1.3 kJ/mol)**

isomer	ΔH relative to the lowest isomer listed (kJ/mol)
CO[C@@H](CO)[P@@](CS)c1nc(OC(F)(F)F)cc2[nH]nnc12	0.0
CO[C@@H](CO)[P@](CS)c1nc(OC(F)(F)F)cc2[nH]nnc12	5.1

* * *

Effects of one substituent, calculated (isolated molecules, 298.15 K, from a machine-learned potential, ±0.6 kcal/mol)

**Bond dissociation enthalpy**

| substituent | molecule | product | bond dissociation enthalpy (kcal/mol) |
| --- | --- | --- | --- |
| methylthio | CSCNC(=O)OCCc1ccccc1 | CSC[N]C(=O)OCCc1ccccc1 + [H] | 107.0 |
| H | CNC(=O)OCCc1ccccc1 | C[N]C(=O)OCCc1ccccc1 + [H] | 107.3 |
| methyl | CCNC(=O)OCCc1ccccc1 | CC[N]C(=O)OCCc1ccccc1 + [H] | 107.4 |
| tert-butyl | CC(C)(C)CNC(=O)OCCc1ccccc1 | CC(C)(C)C[N]C(=O)OCCc1ccccc1 + [H] | 107.5 |
| isopropyl | CC(C)CNC(=O)OCCc1ccccc1 | CC(C)C[N]C(=O)OCCc1ccccc1 + [H] | 107.5 |
| aminomethyl | NCCNC(=O)OCCc1ccccc1 | NCC[N]C(=O)OCCc1ccccc1 + [H] | 107.9 |


According to the allegations from the text, the employees of the facility have received an instruction to disable the visits to aforementioned facility, mostly to the citizens of Syria, which are the asylum seekers in Montenegro. This has been done, as stated, due to complaints and fear of the “regular guests” not to get any wicked diseases by the immigrants.

Among the persons which have filed the complaints are former and the present directors of the nongovernmental organization “LGBT Forum Progress” Zdravko Cimbaljevic and Stevan Milivojevic, as well as the president of the nongovernmental organization “LGBTIQ Social Center”Elmir Djokovic.

All of the persons which have filed the complaint have asked of the Ombudsman Bakovic to start an adequate procedure and to deliver a timely, not late, information on the outcome of it.

“LGBT Forum Progress” expresses regret that the institution of the Protector of human rights and freedoms of Montenegro, which has all of the necessary resources, did not react in an adequate manner, and did not investigate the existence of discrimination the same day, on the 7th of November 2014, at the spot of occurrence.

“LGBT Forum Progress” expected that Protector Bakovic, or someone else from the staff of this institution, in the company of the citizens of Syria, and other persons, was to visit the hospitality facility and to conduct an adequate situational testing. This is the usual practice for these kind of incidents in which equal rights and opportunities have been denied, and individuals are being disqualified due to a certain difference, to test the presence of discrimination in a club.

Unfortunately, the timely tests of the presence of discrimination have lacked completely in this facility. “LGBT Forum Progress” expresses its regret that the further lack of work and the discrediting of the central national mechanism for the protection against discrimination, continues.

We expect the health and other authorities, to address the public in terms of the health condition of the asylum seekers in our country, for the prevention of any other possible incident situation.

O praksi ovog ugostiteljskog objekta pisao je nezavisni dnevnik “Vijesti” na ovom linku: https://www.vijesti.me/vijesti/u-podgorickom-kaficu-za-azilante-nema-slobodnog-stola-zbog-straha-od-ebole-804030

Pasted in at this point: a table of results
+++
# Conformers (calculated, gas phase, atoms numbered as in the SMILES, hydrogens last, ±0.1 kcal/mol)

## N#C[C@@H]1CC[C@H](N)[C@H](C2CC2)C1

conformer	shape	energy above the lowest (kcal/mol)
1	C5-C6-N7-H19 172°; C6-C8-C9-C10 76°; C2 on C3 equatorial; N7 on C6 axial; C9 on C8 equatorial	0.00
2	C5-C6-N7-H19 172°; C6-C8-C9-C10 148°; C2 on C3 equatorial; N7 on C6 axial; C9 on C8 equatorial	1.05
3	C5-C6-N7-H19 64°; C6-C8-C9-C10 -99°; C2 on C3 equatorial; N7 on C6 axial; C9 on C8 equatorial	1.34
4	C5-C6-N7-H19 -178°; C6-C8-C9-C10 -97°; C2 on C3 equatorial; N7 on C6 axial; C9 on C8 equatorial	2.67
5	C5-C6-N7-H19 58°; C6-C8-C9-C10 -60°; C2 on C3 equatorial; N7 on C6 axial; C9 on C8 equatorial	3.87

## O=C(CS)Nc1cncc(O[C@@H]2CCCS2)n1

conformer	shape	energy above the lowest (kcal/mol)
1	O1-C2-C3-S4 164°; C2-C3-S4-H20 -70°; O1-C2-N5-C6 1°; C2-N5-C6-C7 1°; C9-C10-O11-C12 -179°	0.00
2	O1-C2-C3-S4 91°; C2-C3-S4-H20 67°; O1-C2-N5-C6 -4°; C2-N5-C6-C7 -1°; C9-C10-O11-C12 -178°	0.60
3	O1-C2-C3-S4 -91°; C2-C3-S4-H20 -69°; O1-C2-N5-C6 2°; C2-N5-C6-C7 1°; C9-C10-O11-C12 -175°	0.70
4	O1-C2-C3-S4 -91°; C2-C3-S4-H20 57°; O1-C2-N5-C6 3°; C2-N5-C6-C7 -4°; C9-C10-O11-C12 -178°	1.52

## C=C[C@@]1(C)[C@@H](NC(=O)c2cnsn2)CO[C@@H]1Cl

conformer	shape	energy above the lowest (kcal/mol)
1	C1-C2-C3-C4 -14°; C3-C5-N6-C7 -140°; C5-N6-C7-O8 -5°; N6-C7-C9-C10 -179°	0.00
2	C1-C2-C3-C4 145°; C3-C5-N6-C7 -110°; C5-N6-C7-O8 -2°; N6-C7-C9-C10 178°	0.68

## C=C[C@@]1(C)[C@@H](NC(=O)c2cnsn2)CO[C@H]1Cl

conformer	shape	energy above the lowest (kcal/mol)
1	C1-C2-C3-C4 0°; C3-C5-N6-C7 -103°; C5-N6-C7-O8 -5°; N6-C7-C9-C10 178°	0.00
2	C1-C2-C3-C4 100°; C3-C5-N6-C7 -99°; C5-N6-C7-O8 -6°; N6-C7-C9-C10 179°	0.94
3	C1-C2-C3-C4 -90°; C3-C5-N6-C7 -164°; C5-N6-C7-O8 2°; N6-C7-C9-C10 -179°	1.21
4	C1-C2-C3-C4 -19°; C3-C5-N6-C7 -144°; C5-N6-C7-O8 -2°; N6-C7-C9-C10 180°	2.85

* * *

Relaxed molecules, calculated positions (Å). Atoms in the order of the SMILES, hydrogens last

22
C10H10N2
C 2.566 0.918 -1.135
C 2.450 0.863 0.363
C 3.617 1.282 1.088
N 4.577 1.624 1.639
C 1.372 0.494 1.083
C 0.086 0.004 0.593
C -0.065 -0.750 -0.577
C -1.311 -1.197 -0.986
C -2.455 -0.903 -0.240
N -3.697 -1.394 -0.626
C -2.312 -0.172 0.942
C -1.062 0.259 1.351
H 3.181 1.768 -1.426
H 1.586 1.021 -1.593
H 3.042 0.020 -1.530
H 1.451 0.594 2.160
H 0.801 -1.023 -1.161
H -1.400 -1.792 -1.886
H -3.789 -1.594 -1.606
H -4.486 -0.883 -0.269
H -3.184 0.045 1.545
H -0.971 0.816 2.274

Bonds of each atom but hydrogen, with their lengths:
C1: C2 1.503, H13 1.089, H14 1.087, H15 1.090
C2: C1 1.503, C3 1.436, C5 1.348
C3: C2 1.436, N4 1.159
N4: C3 1.159
C5: C2 1.348, C6 1.461, H16 1.085
C6: C5 1.461, C7 1.400, C12 1.399
C7: C6 1.400, C8 1.385, H17 1.080
C8: C7 1.385, C9 1.397, H18 1.083
C9: C8 1.397, N10 1.390, C11 1.397
N10: C9 1.390, H19 1.004, H20 1.006
C11: C9 1.397, C12 1.384, H21 1.082
C12: C6 1.399, C11 1.384, H22 1.082

Double bond: C2=C5
Triple bond: C3#N4
Aromatic bonds: C6:C7, C6:C12, C7:C8, C8:C9, C9:C11, C11:C12

SMILES: C/C(C#N)=C\c1ccc(N)cc1

---

30
C12H15FO2
C 2.286 0.598 1.758
C 1.080 0.455 1.216
C 0.702 0.884 -0.178
C 0.392 -0.328 -1.070
C -0.561 -1.319 -0.459
C -0.089 -2.525 0.057
C -0.951 -3.447 0.643
C -2.297 -3.140 0.705
F -3.140 -4.022 1.268
C -2.805 -1.956 0.202
C -1.928 -1.049 -0.382
O -0.489 1.646 -0.165
C -0.428 2.814 0.638
O 1.777 1.634 -0.687
C 1.611 2.114 -2.009
H 3.092 1.063 1.212
H 2.479 0.251 2.763
H 0.276 -0.014 1.770
H -0.022 0.051 -2.004
H 1.342 -0.814 -1.289
H 0.968 -2.748 0.005
+++

Prema navodima iz teksta, osoblje kafića je dobilo instrukciju da onemogući boravak u ovom lokalu građanima, uglavnom, Sirije koji su tražioci azila u Crnoj Gori. To je urađeno, prema navodima, zbog žalbi i straha “stalnih gostiju” da im imigranti ne prenesu neku opaku bolest.

Među podnosiocima pritužbi su i bivši i sadašnji direktori nevladine organizacije “LGBT Forum Progres” Zdravko Cimbaljević i Stevan Milivojević, kao i predsjednik nevladine organizacije “LGBTIQ Socijalni Centar” Elmir Đoković.

Svi podnosioci pritužbe su od Ombudsmana Bakovića zatražili pokretanje odgovarajućeg postupka i blagovremenu, a ne zakašnjelu, informaciju o ishodu istog.

“LGBT Forum Progres” izražava žaljenje što institucija Zaštitnika ljudskih prava i sloboda Crne Gore, koja je u posjedu svih potrebnih resursa, nije reagovala na adekvatan način i postojanje diskriminacije provjerila istog dana, 7. novembra 2014. godine, na licu mjesta.

“LGBT Forum Progres” je očekivao da Zaštitnik Baković, neko od njegovih zamjenika, ili neko od osoblja ove institucije, u pratnji građana Sirije, i drugih osoba, posjetiti ugostiteljski lokal i obavi odgovarajuće situaciono testiranje. To je uobičajena praksa za ovakve incidente u kojima se uskraćuju jednaka prava i mogućnosti a pojedinci, diskvalifikuju, zbog određene specifičnosti. testiraju prisutnost diskriminacije u jednom klubu

Na žalost blagovremene radnje testiranja prisutnosti diskriminacije u ovom lokalu su izostale. “LGBT Forum Progres” izražava žaljenje što se nastavlja  nerad i kompromitacija centralnog nacionalnog mehanizma za zaštitu od diskriminacije.

Očekujemo da se javno oglase, zbog prevencije drugih incidentnih situacija, zdrastvene i druge vlasti, u pogledu stanja zdravlja građana koji su zatražioci azila u našoj zemlji.

LGBT Forum Progres traži pojačanje!

-- numbers from a calculation --
Molecules in contact (computed, isolated molecules, best geometry found, against the relaxed molecules far apart, machine-learned potential, ±0.4 kJ/mol)

pair,energy gained on contact (kJ/mol)
CC(=O)C=S with C=O,21
C=C[P@@H]CS with c1ccoc1,16

13
CC(=O)C=S and C=O, energy gained on contact 21 kJ/mol
C 0.2490 -1.6901 -0.0488
C -0.1724 -0.4599 -0.7900
O -1.3332 -0.1155 -0.9044
C 0.8719 0.3878 -1.4574
S 2.4147 -0.0305 -1.6658
H -0.6296 -2.1657 0.3747
H 0.7624 -2.3749 -0.7219
H 0.9534 -1.4192 0.7353
H 0.4744 1.3265 -1.8350
C -0.9141 1.6417 1.5802
O 0.2114 1.2305 1.4290
H -1.1723 2.2920 2.4279
H -1.7156 1.3774 0.8760

21
C=C[P@@H]CS and c1ccoc1, energy gained on contact 16 kJ/mol
C 0.9298 -1.3172 0.7909
C 0.3569 -2.2633 0.0404
P 0.0324 -2.1365 -1.7346
C -1.8170 -2.0781 -1.7252
S -2.6127 -0.7631 -0.7664
H 1.1907 -0.3492 0.3838
H 1.1620 -1.4926 1.8333
H 0.1202 -3.2233 0.4887
H 0.2655 -0.7483 -1.8514
H -2.1450 -1.9403 -2.7548
H -2.1754 -3.0549 -1.4003
H -1.7758 -0.8101 0.2788
C -0.1911 2.2425 1.1854
C 1.1616 2.4266 1.6198
C 1.9299 2.3127 0.5098
O 1.1583 2.0707 -0.5843
C -0.1309 2.0329 -0.1517
H -1.0826 2.2625 1.7862
H 1.5106 2.6198 2.6182
H 2.9868 2.3807 0.3327
H -0.8743 1.8284 -0.8994
The page goes on here.

LGBT Forum Progres raspisuje oglas za: administrativni radnik/ca. Opis radnog...